Material:
/*
## Computed reaction enthalpies from bond strengths (gas phase, 298.15 K, bond dissociation enthalpies in kcal/mol, machine-learned potential, ±0.5 kcal/mol)

C#CCNC(=O)OCC(C)(C)C + O → CC(C)(C)CO + C#CCNC(=O)O: ΔH 4.2 kcal/mol
  broken: C-O in C#CCNC(=O)OCC(C)(C)C 91.2, O-H in O 118.6
  formed: C-O in CC(C)(C)CO 94.9, O-H in C#CCNC(=O)O 110.7

C#CCNC(=O)OCSC + N → CSCOC(=O)NCN + C#C: ΔH 7.7 kcal/mol
  broken: C-C in C#CCNC(=O)OCSC 116.4, N-H in N 107.2
  formed: C-N in CSCOC(=O)NCN 82.7, C-H in C#C 133.2
*/

Request:
Give each line above that contains "machine-learned".

Reply:
## Computed reaction enthalpies from bond strengths (gas phase, 298.15 K, bond dissociation enthalpies in kcal/mol, machine-learned potential, ±0.5 kcal/mol)

View Full Version : What do you guys think?

06-11-2008, 09:43 AM
I figured I`d come to the experts to get an answer on this. Yesterday took my 08 Black Vette to the dealer for an oil change. While looking around I was approached by their aftermarket sales guy who showed me a service they offer called Quantum Sealant Service. He says it`s warranted for 5 yrs and it covers the paint, leather and interior.Also the leather treatment is suppose to guard against cuts ect. He showed me a Mag Red Vette they had done that day and fellas the paint looked like it was still wet. The price for this is $599. Is this worth it or is this some more dealer hype. This particular guy has always treated me right as I`ve bought four Vette from them. This stuff is to be good for acid rain, bird droppings, grafitti ect.

Eisen Hulk
06-11-2008, 09:51 AM
What is he doing, putting Kevlar over the seats?

Sounds like BS to me.

I figured I`d come to the experts to get an answer on this. Yesterday took my 08 Black Vette to the dealer for an oil change. While looking around I was approached by their aftermarket sales guy who showed me a service they offer called Quantum Sealant Service. He says it`s warranted for 5 yrs and it covers the paint, leather and interior.Also the leather treatment is suppose to guard against cuts ect. He showed me a Mag Red Vette they had done that day and fellas the paint looked like it was still wet. The price for this is $599. Is this worth it or is this some more dealer hype. This particular guy has always treated me right as I`ve bought four Vette from them. This stuff is to be good for acid rain, bird droppings, grafitti ect.

the other pc
06-11-2008, 10:10 AM
Hi leonm47, :welcome to Autopia.

The subject of dealer “protection packages†comes up quite a bit around here. Here’s one such thread (http://www.autopia.org/forum/car-detailing/85037-dealer-paint-protection.html) from a while back.

The bottom line is that they aren’t anything special as far as the chemicals go. They’re primarily an insurance policy.

Most cars will hold up fine for five years if you do absolutely nothing to them. So it’s no big deal to make the claim “last five years, we guarantee it!†They’re just taking your money and betting the odds.

For people who’d rather have the “pease of mind†of insurance than cash in their pocket it’s a reasonable product. (Not surprisingly, most folks here want to take personal responsibility for their car’s finish and believe the whole thing’s a big waste of money.)

The part about a “treatment†guarding against cuts is just idiotic.

Maybe the sales guy actually believes the hype and isn’t deliberately blowing smoke up your tailpipe. Then again, maybe he’s aware that these packages have enormous profit margins (often higher than the whole rest of the car) and that he’s going to pocket a big chunk of it.


06-11-2008, 10:10 AM
Is this a one time deal, or do you come back on occasion to get the products reapplied? If this is a one time deal, I`m going to have to raise the BS flag. I`ve never heard of anything on leather that resists cuts either. Don`t buy into the hype. Dealers always have a new trick up their sleeve, like the coatings that you never have to wax.

06-11-2008, 10:32 AM
Don`t waste your money.

It won`t last 5 years without being reaplied regularly.

And nothing will protect against bird droppings.

Just spend $50 bucks and buy a claybar and some good sealant and wash, clay it, then throw on a couple coats of the sealant and then reseal it every 4-6 months.

It will only cost you a few hours a year.


06-11-2008, 10:35 AM
$599 could get you so much more than what he`s offering. In fact, $599 can get you quite a lot of detailing supplies that could quite possibly last you longer than 5 years. Good luck.

06-11-2008, 10:40 AM
Don`t waste your money.

It won`t last 5 years without being reaplied regularly.

And nothing will protect against bird droppings.

Just spend $50 bucks and buy a claybar and some good sealant and wash, clay it, then throw on a couple coats of the sealant and then reseal it every 4-6 months.

It will only cost you a few hours a year.


I would have to agree with Josh. If any contaminants sit on your paint long enough they`ll go right through the wax/sealant. Especially bird poo and bugs.